23.1. SQL Part 5 - Schemas and CRUD Operations

In order to give you more advanced SQL practice, a schema has been created for each of you for the exercises and studio for this lesson. Consider it your own personal sandbox, as you are the only one who has access to it.

As you read the articles below, experiment with what you’ve learned in your practice schemas.

23.1.1. What is a Schema?

A schema is a way to group database objects(tables, views, ect) into a logical collection. Let’s look at the AdventureWorks2019 database in Azure Data Studio.

In the Object Explorer if you expand the tables you will see something like this:

File Tree, Tables Folder with Human Resources schemes highlighted.

Notice how the tables are grouped together. The syntax is schema_name.table_name. You wouldn’t want someone accidentally deleting a table or being able to view sensitive information. Schemas allow companies to easily control who has access to specific tables and how they have access.

Another way to think of schemas is that they are like using folders on your google drive. You can group together like-documents and control who has access by granting different permissions to different people. At any time you can also change permissions or remove someone from having access. You can also move documents from one folder to another. Multiple people can work together in each folder. The creator of the folder or document is the owner. But, you can easily reassign the ownership to another person. The same is true of Schemas.

For more information about schemas visit here.

23.1.2. How To Create Tables

  1. From Scratch.

  2. From Other Tables.

23.1.3. More on primary keys

  1. SQL Server PRIMARY KEY.

23.1.4. Temp Tables

Are often used when you may not have certain permissions on a database but need to run queries in your everyday work. Only you can see the temp table you create in the connection you created it in. You can not access the temp table from another workspace/window/notebook. When you close the connection the table has been created in, it’s automatically deleted. While the article below mentions Global Temp Tables they are almost never used.

  1. Introduction to Temporary Tables in SQL Server.

23.1.5. Adding Records

  1. SQL INSERT INTO Statement.

23.1.6. Updating Existing Records


23.1.7. Deleting Records


23.1.8. Deleting Tables

  1. SQL DROP TABLE Statement.

Additional Resources (Optional Reading)

  1. You Are Not My Data Type: A quick intro into SQL data types.

  2. SQL Server Data Types.

23.1.9. Check Your Understanding

Pasted in at this point: numbers from a calculation
~~~
## Relaxed crystal structure (calculated, ±0.03 eV/atom)

NaNd2Se3
Space group Immm (No. 71), 12 atoms in the conventional cell
Cell: a = 4.163 Å, b = 5.886 Å, c = 12.625 Å
Na ×2 at 0.0000 0.5000 0.5000; neighbours 6 Se at 2.94–2.98 Å
Nd ×4 at 0.5000 0.0000 0.6641; neighbours 6 Se at 2.94–2.96 Å
Se ×4 at 0.0000 0.0000 0.8306; neighbours 4 Nd at 2.94 Å, 2 Na at 2.98 Å
Se ×2 at 0.0000 0.0000 0.5000; neighbours 4 Nd at 2.94 Å, 2 Na at 2.94 Å
Volume 154.7 Å³ per formula unit, formation energy -2.010 eV/atom


# Crystal structures (calculated, from a machine-learned potential, ±0.03 eV/atom)

Tb9Al5Se21
Space group R3 (No. 146), 210 atoms in the conventional cell
Cell: a = 17.344 Å, c = 18.999 Å
Tb ×9; neighbours 7 Se at 2.86–3.08 Å
Tb ×9; neighbours 8 Se at 2.85–3.54 Å
Tb ×9; neighbours 8 Se at 2.87–3.79 Å
Tb ×9; neighbours 7 Se at 2.84–3.19 Å
Tb ×9; neighbours 8 Se at 2.86–3.54 Å
Tb ×9; neighbours 7 Se at 2.87–3.04 Å
Al ×9; neighbours 4 Se at 2.35–2.37 Å
Al ×9; neighbours 4 Se at 2.35–2.38 Å
Al ×3; neighbours 6 Se at 2.54–2.60 Å
Al ×3; neighbours 6 Se at 2.44–2.75 Å
Al ×3; neighbours 6 Se at 2.44–2.75 Å
Al ×3; neighbours 6 Se at 2.53–2.60 Å
Se ×9; neighbours 1 Al at 2.35 Å, 3 Tb at 2.86–2.88 Å
Se ×9; neighbours 1 Al at 2.35 Å, 3 Tb at 2.85–2.89 Å
Se ×9; neighbours 1 Al at 2.36 Å, 3 Tb at 2.91–3.19 Å
Se ×9; neighbours 1 Al at 2.36 Å, 3 Tb at 2.87–3.11 Å
Se ×9; neighbours 1 Al at 2.37 Å, 3 Tb at 2.85–3.04 Å
Se ×9; neighbours 1 Al at 2.36 Å, 3 Tb at 2.86–3.14 Å
Se ×9; neighbours 1 Al at 2.35 Å, 3 Tb at 2.95–3.12 Å
Se ×9; neighbours 1 Al at 2.38 Å, 4 Tb at 2.84–3.79 Å
Se ×9; neighbours 1 Al at 2.53 Å, 4 Tb at 2.88–3.54 Å
Se ×9; neighbours 2 Al at 2.60–2.75 Å, 3 Tb at 2.91–2.97 Å
Se ×9; neighbours 1 Al at 2.44 Å, 3 Tb at 2.87–3.00 Å
Se ×9; neighbours 2 Al at 2.60–2.75 Å, 3 Tb at 2.91–2.97 Å
Se ×9; neighbours 1 Al at 2.44 Å, 3 Tb at 2.89–2.98 Å
Se ×9; neighbours 1 Al at 2.54 Å, 4 Tb at 2.86–3.54 Å
Volume 824.9 Å³ per formula unit, formation energy -1.769 eV/atom

---

TlAlSe2
Space group I4/mcm (No. 140), 16 atoms in the conventional cell
Cell: a = 7.980 Å, c = 6.333 Å
Al ×4; neighbours 4 Se at 2.41 Å
Tl ×4; neighbours 8 Se at 3.39 Å
Se ×8; neighbours 2 Al at 2.41 Å, 4 Tl at 3.39 Å
Volume 100.8 Å³ per formula unit, formation energy -0.864 eV/atom


# Crystal structure (±0.03 eV per atom)

### ZnAl2Se4
Space group Fd-3m (No. 227), 56 atoms in the conventional cell, origin choice 2
Cell: a = 10.520 Å
Al ×16 at 0.0000 0.7500 0.7500; neighbours 6 Se at 2.54 Å
Zn ×8 at 0.1250 0.6250 0.1250; neighbours 4 Se at 2.45 Å
Se ×32 at 0.2592 0.4908 0.9908; neighbours 1 Zn at 2.45 Å, 3 Al at 2.54 Å
Volume 145.5 Å³ per formula unit, formation energy -7.19 eV per formula unit
Same arrangement of atoms: ZnTi2O4, FeRh2S4, HgY2O4, MgTi2O4
~~~
The piece goes on here.


Which of the following queries would you use to create a table called recipes, that holds name(up to 25 characters), description(up to 50 characters) and instructions (up to 500 characters).

1. CREATE TABLE schema_name.recipes(
      name VARCHAR(25),
      description VARCHAR(50),
      instructions VARCHAR(500),

2. MAKE TABLE schema_name.recipes(
      name VARCHAR(25),
      description VARCHAR(50),
      instructions VARCHAR(500),

3. CREATE TABLE schema_name.recipes(

4. CREATE TABLE schema_name.recipes(
      name (25),
      description (50),
      instructions (500),


Which of the following queries would you use to create a new table called new_HR, from the HumanResources.Department table in the AdventureWorks2019 Database?

      AS(SELECT * FROM AdventureWorks2019.HumanResources.Department);

   FROM AdventureWorks2019.HumanResources.Department;

      AS(SELECT * FROM AdventureWorks2019.HumanResources.Department);

   FROM AdventureWorks2019.HumanResources.Department


Write a query that creates a table called HRemployees from the HumanResources.Employee in the AdventureWorks2019 database that only includes the following columns(LoginID, JobTitle, VacationHours) and only includes records from employees with more than 80hrs of vacation.


What is a primary key?


Can you add a primary key to an existing table?

  1. True

  2. False


How does the syntax differ when you create a temp table?


Which of the following queries would add information into the Recipes table below.

Recipes table with one row.
1. INSERT INTO schema_name.Recipes (name, description, instructions)
   VALUES('Pizza', 'To lazy to cook but hungry', 'Call ModPizza and order for delivery');

2. ADD ROW schema_name.Recipes (name, description, instructions)
   VALUES('Pizza', 'To lazy to cook but hungry', 'Call ModPizza and order for delivery');

3. INSERT INTO schema_name.Recipes (2, name, description, instructions)
   VALUES('Pizza', 'To lazy to cook but hungry', 'Call ModPizza and order for delivery')

4. ADD ROW schema_name.Recipes (2, name, description, instructions)
   VALUES('Pizza', 'To lazy to cook but hungry', 'Call ModPizza and order for delivery')


Write a query to update the second recipe’s Instructions to call Dominos instead in the Recipes table below.

Recipes table with three rows.


Write a query to delete any records with a Description of Frozen from the Recipes table below.
Recipes table with four rows.


Write a query to clear all the contents of the Recipes table.


Which of the following queries will delete the entire Recipes table?

1. DROP TABLE schema_name.Recipes;

2. REMOVE TABLE schema_name.Recipes;

3. FROM schema_name
   DROP TABLE Recipes;

4. DELETE TABLE schema_name.Recipes;